== Input ==
+++
Vibrations, calculated (gas phase, harmonic)

CN([C@H]1NC[C@H](S[C@@H]2CCCCCNC2)N1)[C@@](F)(C#N)[N+](=O)[O-], C13H23FN6O2S

Frequencies (harmonic, cm-1): 11, 23, 42, 47, 62, 77, 91, 98, 122, 131, 140, 158, 170, 171, 189, 191, 220, 235, 261, 264, 291, 307, 328, 339, 362, 370, 386, 405, 418, 431, 450, 455, 494, 498, 553, 563, 612, 645, 680, 702, 705, 751, 783, 797, 816, 831, 840, 849, 871, 882, 887, 896, 952, 955, 988, 1015, 1019, 1022, 1035, 1058, 1069, 1091, 1120, 1129, 1140, 1141, 1146, 1156, 1160, 1164, 1175, 1195, 1214, 1242, 1259, 1264, 1272, 1287, 1299, 1310, 1317, 1333, 1343, 1354, 1363, 1365, 1374, 1376, 1387, 1393, 1400, 1406, 1427, 1438, 1441, 1464, 1482, 1484, 1491, 1492, 1495, 1501, 1504, 1505, 1507, 1515, 1528, 1642, 2304, 2957, 3008, 3011, 3020, 3022, 3036, 3041, 3043, 3050, 3055, 3057, 3066, 3068, 3072, 3076, 3085, 3100, 3128, 3135, 3157, 3542, 3547, 3575
Zero-point energy: 1006 kJ/mol
Entropy at 298.15 K (vibrations below 60 cm^-1 counted as 60): 671.9 J/(mol K)
Rotational constants (GHz): 0.416, 0.150, 0.120

CN([C@H]1NC[C@@H](S[C@H]2CCCCCNC2)N1)[C@](F)(C#N)[N+](=O)[O-], C13H23FN6O2S

Frequencies (harmonic, cm-1): 14, 21, 30, 43, 51, 66, 84, 116, 128, 149, 155, 156, 173, 188, 195, 211, 223, 234, 265, 270, 283, 312, 314, 339, 341, 361, 387, 403, 420, 448, 479, 488, 498, 519, 548, 557, 590, 630, 661, 698, 734, 738, 747, 765, 812, 828, 852, 861, 885, 891, 900, 910, 945, 948, 973, 993, 997, 1014, 1037, 1047, 1057, 1073, 1110, 1115, 1124, 1133, 1146, 1151, 1162, 1175, 1189, 1196, 1236, 1246, 1247, 1270, 1279, 1290, 1294, 1303, 1314, 1318, 1325, 1344, 1355, 1368, 1371, 1374, 1378, 1389, 1396, 1407, 1414, 1429, 1451, 1466, 1467, 1478, 1480, 1488, 1491, 1498, 1500, 1503, 1510, 1518, 1528, 1636, 2305, 2964, 2966, 3003, 3015, 3024, 3028, 3038, 3044, 3046, 3047, 3054, 3054, 3058, 3064, 3081, 3088, 3094, 3128, 3142, 3181, 3571, 3578, 3584
Zero-point energy: 1005 kJ/mol
Entropy at 298.15 K (vibrations below 60 cm^-1 counted as 60): 670.9 J/(mol K)
Rotational constants (GHz): 0.637, 0.086, 0.084

CN([C@H]1NCCCS1)[C@H]1S[C@H]1C(C)(C)C, C11H22N2S2

Frequencies (harmonic, cm-1): 32, 44, 60, 84, 133, 147, 186, 194, 205, 213, 224, 251, 269, 283, 288, 310, 342, 358, 367, 383, 398, 400, 424, 461, 523, 556, 659, 682, 692, 740, 746, 766, 846, 850, 866, 885, 916, 946, 947, 958, 966, 1010, 1024, 1044, 1046, 1053, 1063, 1092, 1110, 1135, 1153, 1157, 1198, 1218, 1228, 1234, 1248, 1275, 1287, 1312, 1318, 1331, 1377, 1379, 1384, 1393, 1396, 1398, 1404, 1432, 1454, 1473, 1477, 1481, 1488, 1488, 1494, 1498, 1503, 1505, 1511, 1520, 1529, 2974, 3024, 3027, 3030, 3032, 3036, 3038, 3068, 3069, 3076, 3092, 3095, 3099, 3103, 3108, 3110, 3111, 3114, 3117, 3142, 3144, 3497
Zero-point energy: 854 kJ/mol
Entropy at 298.15 K (vibrations below 60 cm^-1 counted as 60): 542.9 J/(mol K)
Rotational constants (GHz): 0.995, 0.267, 0.252


Electron affinities of radicals (calculated, gas phase, 298.15 K, ±0.5 kcal/mol)

| radical | anion | electron affinity (kcal/mol) |
| --- | --- | --- |
| CN(C)[CH]C(=O)Br | CN(C)[CH-]C(=O)Br | 46.0 |
| CN(C)[CH]C(=O)C(F)F | CN(C)[CH-]C(=O)C(F)F | 36.2 |
| CN(C)CC(=O)[C](F)F | CN(C)CC(=O)[C-](F)F | 42.9 |
| CN(C)[CH]C(=O)CC(=O)O | CN(C)[CH-]C(=O)CC(=O)O | 30.8 |
| CN(C)CC(=O)[CH]C(=O)O | CN(C)CC(=O)[CH-]C(=O)O | 75.2 |
| CN(C)CC(=O)CC([O])=O | CN(C)CC(=O)CC(=O)[O-] | 87.2 |
| CN(C)[CH]C(=O)CCl | CN(C)[CH-]C(=O)CCl | 34.8 |
| CN(C)CC(=O)[CH]Cl | CN(C)CC(=O)[CH-]Cl | 49.0 |
| CN(C)[CH]C(=O)S(C)=O | CN(C)[CH-]C(=O)S(C)=O | 41.3 |
+++

== To do ==
Count the lines before this that hold "vibrations".

== Result ==
3

Susan Eisenberg Petrov
Susan Eisenberg’s childhood was full of promise. An only child, she was born in 1924 into a family that proudly traced their Hungarian lineage back a hundred years. She grew up in the small town of Miskolc, where her father had a successful business buying and exporting livestock and grains for a farming cooperative. Her loving and close-knit family gathered after synagogue at her home during Shabbat, sharing cakes, coffee, and tea.
The Jewish community in Miskolc had 2 orthodox synagogues, but the Petrov’s practiced a more liberal, reform Judaism and were well integrated into Hungarian society. Trouble began in 1938 with a small Nazi party that grew in strength, paralleling the party’s growth in Germany.
Hitler invaded the Soviet Union in 1941 and demanded that Hungary join the war. Susan’s father, an outspoken WWI veteran, was taken to a work camp. Her uncle died when he was forced to walk with others into a minefield between the German and Russian armies to test the presence of mines. Her father was released from the work camp in 1942, but was ill and depressed and died that year at the age of 44. After her father’s death, Susan moved with her mother to Budapest to live with relatives.
Although the Jews in Hungary suffered under tightening restrictions, Hungary’s regent, Miklós Horthy, protected them for a time from much of what was happening. That protection fell apart in March of 1944 when the Germans occupied and seized control of the country.
Many members of Susan’s family were taken to the concentration camp of Thersienstadt. All perished there.
In Budapest, the British, Russians, and Americans regularly bombed the city. Jews were required to wear a yellow star and live in designated “yellow star” housing. Restrictions dictated when they could leave the house, and they were forbidden to go to public parks or walk on the sidewalks. Susan was very defiant and often removed her star in order to go into the country for food – her blonde hair and blue eyes did not betray her.
When the Russians approached Budapest, the Hungarian Nazis ordered Susan’s Jewish age group to report to the soccer field for labor. They dug trenches to try to prevent Russian tank advancement. The guards, some 14-15 years old, shot anyone who hesitated in their work. As the Russians came closer, Susan’s group retreated, traveling for two days and nights in the cold and rain, with no food. The guards ran them back to Budapest to work in a brick factory, where she met two girls who would become dear friends, Ferry (Ferike Csato) and Kati (Katherine Goldstein).
Susan escaped the brick factory by faking a broken leg and arm, and joining a group of sick and injured who were being taken to Budapest to be killed. Hungarian gendarmes caught up with her in Budapest and she was marched with thousands to Hegyeshalom on the German border. Although her friends had obtained a Wallenberg passport for her, Susan never saw it. That passport ended up saving her aunt and uncle instead.
In October of 1944, they were jammed into cattle cars. After days of misery, the trains arrived at the Dachau subcamp of Kaufering. Susan and her two friends, Ferry and Kati, were given striped uniforms. About 500 people lived in each barrack with a block leader in charge. Food came once a day in a big wooden barrel with hot water and big hunks of sugar beets.
Each day, they were called out to stand in the cold to be counted and given their work assignment. Susan’s first job was in the kitchen (a preferred position so she was not tattooed), then the Holzmann commando outside of Landsberg and Augsburg, cutting wood, then the Mohl commando carrying cement bags to build an underground airplane hangar, then a dynamite factory. Survival, Susan knew, depended on not allowing yourself to feel and thinking only of the moment.
In April 1945, she and her friends were taken from Kaufering to the main camp of Dachau. They spent a night in the showers, believing they were to be killed in the crematoriums. But the next morning about 5,000 young people were marched out of the camp, walking at night and hiding in the woods during the day, headed for the mountains where they were to be killed. Susan was sick and feverish, held upright by her friends.
Five days later, what was left of their group arrived at a work camp for Russian prisoners in the small German town of Wolfratshausen, where they were liberated by the American Third Army. After slowly regaining their strength, without any assistance from the Americans, Susan, Katherine and Ferry returned to Budapest to find it devastated. Susan couldn’t locate her house in the rubble. Inflation made money worthless.
Susan and her friends accompanied Israeli agents and fifty Polish Jewish children on a long, harrowing journey across Hungary back to Germany, covering 200 miles on foot. At one point, they had to run from Russian gunfire.
Susan lived in Germany for three years, then married a Christian GI from Indiana and came to America in 1948, becoming a US citizen. Her two children were born in Long Island, New York. Struggling with multiple health issues, Susan worked in various factories to pay her medical bills before getting a clerical job at Mitchell Air Force Base, a job that turned into a civil service career of 30 years. Susan was able to bring her mother to New York in May 1956.
Susan divorced and married a Canadian man, moving to Montgomery, Alabama when her husband was transferred to Maxwell Air Force Base. Ferry and Katherine joined relatives in America, and the three friends kept in touch.
Susan Eisenberg Petrov died in Montgomery, Alabama in 2008.
More Information
? Ross
James (Jim) Petrov
Dachau (Kaufering/Landsberg), October 1944
Marched nearly 100 miles with a group of Hungarian Jews from Budapest to Hegyeshalom, Hungary
Marched from Dachau to Wolfrathausen just before liberation
Wolfratshausen, Germany
History & Related Resources
November 12, 1990 / Montgomery, AL
Interviewer: Louisa H. Weinrib